Between Destruction and Breathtaking Beauty: Steve McCurry’s “Afghanistan”
Submitted by Andrea Bruchwitz

© Steve McCurry - Nuristan,1992, Portrait of a young man (l), Portrait of a Candy factory worker.
Deep in the mountains of Afghanistan, tribal feuds collide with political conflicts and colonial wars. In the country’s history spanning millennia, it has only experience a few short breaths of political unity. Amidst the rival tribes, between the Uzbeks, Hazara and Tajiks, renowned photographer Steve McCurry has created iconic images. The American has been traveling to Afghanistan for 40 years, often cloaked in the country’s typical garments to take touching photographs.

<<<
Crystal structures of MnFe2Ge (calculated, machine-learned potential, ±7 meV/atom)

1) Fm-3m, 46.8 Å³ per formula unit, relative energy 0 meV/atom
   Mn: 8 Fe at 2.48 Å, 6 Ge at 2.86 Å
   Fe: 4 Mn at 2.48 Å, 4 Ge at 2.48 Å, 6 Fe at 2.86 Å
   Ge: 8 Fe at 2.48 Å, 6 Mn at 2.86 Å
2) Immm, 50.0 Å³ per formula unit, relative energy 57 meV/atom
   Mn: 4 Ge at 2.54 Å, 8 Fe at 2.55–2.77 Å, 2 Mn at 3.26 Å
   Fe: 6 Fe at 2.54–3.26 Å, 4 Mn at 2.55–2.77 Å, 4 Ge at 2.55–2.77 Å
   Ge: 4 Mn at 2.54 Å, 8 Fe at 2.55–2.77 Å


J2FeGe4 in Amm2 (No. 38): J = Nd, Sm, Dy and Tm (±5 kJ/mol per atom)

| compound | a (Å) | b (Å) | c (Å) | J–Ge distance (Å) | energy of formation (kJ/mol) |
| --- | --- | --- | --- | --- | --- |
| Nd2FeGe4 | 4.148 | 4.253 | 16.002 | 3.04 | -449 |
| Sm2FeGe4 | 4.124 | 4.223 | 15.806 | 3.01 | -443 |
| Dy2FeGe4 | 4.083 | 4.163 | 15.536 | 2.95 | -433 |
| Tm2FeGe4 | 4.061 | 4.135 | 15.326 | 2.92 | -409 |


Crystal structures of FeGe2 (±7 meV/atom)

1) Cmce, 43.4 Å³ per formula unit, energy above the lowest 57 meV/atom
   Fe: 8 Ge at 2.41–2.58 Å, 2 Fe at 3.18 Å
   Fe: 8 Ge at 2.42–2.52 Å, 2 Fe at 3.18 Å
   Ge: 4 Fe at 2.41–2.58 Å, 5 Ge at 2.63–2.72 Å
   Ge: 4 Fe at 2.42–2.53 Å, 5 Ge at 2.61–2.72 Å
2) I4/mcm, 42.5 Å³ per formula unit, energy above the lowest 0 meV/atom
   Fe: 2 Fe at 2.45 Å, 8 Ge at 2.54 Å
   Ge: 4 Fe at 2.54 Å, 1 Ge at 2.58 Å


Crystal structures of MgFeGe2O6 (±6 kJ/mol)

1) P2_1/c, 113.8 Å³ per formula unit, relative energy 9.1 kJ/mol; a = 9.750 Å, b = 8.993 Å, c = 5.364 Å, β = 104.6 °
   Mg: 6 O at 1.99–2.25 Å
   Fe: 6 O at 2.02–2.19 Å
   Ge: 4 O at 1.70–1.80 Å
   O: 1 to 2 Ge at 1.70–1.80 Å, 1 Mg at 1.99–2.25 Å, 0 to 2 Fe at 2.02–2.19 Å

2) C2/c, 109.6 Å³ per formula unit, relative energy 0.0 kJ/mol; a = 9.621 Å, b = 8.988 Å, c = 5.149 Å, β = 100.0 °
   Mg: 6 O at 2.02–2.20 Å
   Fe: 6 O at 2.07–2.16 Å
   Ge: 4 O at 1.70–1.80 Å
   O: 1 to 2 Ge at 1.70–1.80 Å, 1 Mg at 2.02–2.20 Å, 0 to 2 Fe at 2.07–2.16 Å


JFeGe2 in P2_1/m (No. 11): J = Pr, Nd, Sm, Tb, Dy, Ho, Er and Tm (±0.05 eV per atom)

compound  a (Å)  b (Å)  c (Å)  β (°)  volume per formula unit (Å³)  J–Ge distance (Å)  energy of formation (eV per formula unit)
PrFeGe2   4.412  4.204  8.267  104.2  74.3                          3.03               -2.49
NdFeGe2   4.400  4.188  8.239  104.1  73.6                          3.02               -2.47
SmFeGe2   4.380  4.164  8.189  104.0  72.4                          3.00               -2.41
TbFeGe2   4.351  4.139  8.112  103.8  70.9                          2.98               -2.31
DyFeGe2   4.343  4.137  8.094  103.7  70.6                          2.97               -2.27
HoFeGe2   4.338  4.128  8.074  103.6  70.3                          2.96               -2.23
ErFeGe2   4.333  4.116  8.057  103.3  69.9                          2.95               -2.18
TmFeGe2   4.334  4.107  8.039  103.3  69.6                          2.95               -2.09


Crystal structures of Fe3Ge2 (±0.8 kcal/mol)

a) P-6m2, 68.0 Å³ per formula unit, energy above the lowest 0.0 kcal/mol
   Fe: 5 Fe at 2.42–2.62 Å, 6 Ge at 2.60–2.62 Å
   Fe: 5 Ge at 2.31–2.46 Å, 6 Fe at 2.62 Å
   Ge: 8 Fe at 2.46–2.60 Å
   Ge: 9 Fe at 2.31–2.62 Å
b) P-3m1, 68.2 Å³ per formula unit, energy above the lowest 10.8 kcal/mol
   Fe: 5 Ge at 2.42–2.45 Å, 6 Fe at 2.47–2.85 Å
   Fe: 6 Fe at 2.47 Å, 6 Ge at 2.82 Å
   Ge: 8 Fe at 2.42–2.82 Å, 3 Ge at 2.86 Å
>>>
(end of the data)

© Steve McCurry - Masar-e Scharif, 1991, Dozens of pigeons fly around two people in the square in front of Hazrat Ali Mazar mosque.
TASCHEN publishing’s gripping new photo book Afghanistan provides a fascinating look at McCurry’s documentary journey. There is a lot more to discover than his world-famous “Afghan Girl” with the penetrating gaze from 1984. The book contains portraits and landscapes spanning four decades. Between the scars of war and shocking grief, there are glimmers of hope and moments of breathtaking beauty.

# YbQIn2 (Cmcm), Q = Ni, Pd and Pt (calculated, machine-learned potential, ±1.2 kcal/mol per atom)

| compound | a (Å) | b (Å) | c (Å) | volume per formula unit (Å³) | Q–In distance (Å) | energy of formation (kcal/mol) |
| --- | --- | --- | --- | --- | --- | --- |
| YbNiIn2 | 4.270 | 10.319 | 7.473 | 82.3 | 2.65 | -44 |
| YbPdIn2 | 4.399 | 10.334 | 7.672 | 87.2 | 2.74 | -68 |
| YbPtIn2 | 4.343 | 10.382 | 7.721 | 87.0 | 2.75 | -72 |

* * *

# YbJ2Ge2 (I4/mmm), J = Mn, Fe, Cu and Zn

compound  a (Å)  c (Å)   volume per formula unit (Å³)  J–Ge distance (Å)  formation energy from the elements (kcal/mol)
YbMn2Ge2  3.959  10.907  85.5                          2.46               -53
YbFe2Ge2  3.891  10.717  81.1                          2.41               -45
YbCu2Ge2  4.034  10.234  83.3                          2.42               -53
YbZn2Ge2  4.190  10.769  94.5                          2.55               -43


Relaxed crystal structure (computed, from a machine-learned potential, ±3 kJ/mol per atom)

Ba3MgMnNb2O9
Space group P1 (No. 1), 16 atoms in the conventional cell
Cell: a = 5.850 Å, b = 6.075 Å, c = 7.351 Å, α = 84.79 °, β = 88.67 °, γ = 61.78 °
Ba ×1 at 0.6667 0.6439 0.3391; neighbours 12 O at 2.84–3.55 Å
Ba ×1 at 0.3655 0.2330 0.6148; neighbours 9 O at 2.61–3.54 Å
Ba ×1 at 0.9384 0.1004 0.0172; neighbours 12 O at 2.67–3.48 Å
Mg ×1 at 0.1787 0.6622 0.8301; neighbours 4 O at 1.94–2.01 Å
Mn ×1 at 0.0209 0.9391 0.4682; neighbours 5 O at 2.08–2.21 Å
Nb ×1 at 0.6657 0.6897 0.8414; neighbours 6 O at 1.91–2.19 Å
Nb ×1 at 0.3282 0.3230 0.1704; neighbours 6 O at 1.97–2.16 Å
O ×1 at 0.1987 0.6061 0.3352; neighbours 1 Nb at 2.03 Å, 1 Mn at 2.11 Å, 4 Ba at 2.73–3.37 Å
O ×1 at 0.6615 0.1337 0.3187; neighbours 1 Nb at 2.02 Å, 1 Mn at 2.13 Å, 4 Ba at 2.68–3.13 Å
O ×1 at 0.1560 0.1589 0.3177; neighbours 1 Nb at 1.97 Å, 1 Mn at 2.08 Å, 4 Ba at 2.70–3.14 Å
O ×1 at 0.3445 0.8117 0.6674; neighbours 1 Mg at 1.94 Å, 1 Nb at 2.08 Å, 1 Mn at 2.21 Å, 4 Ba at 2.61–3.52 Å
O ×1 at 0.8460 0.4129 0.6969; neighbours 1 Nb at 1.91 Å, 4 Ba at 2.77–3.54 Å
O ×1 at 0.8473 0.8760 0.7062; neighbours 1 Mg at 1.94 Å, 1 Nb at 2.07 Å, 1 Mn at 2.10 Å, 3 Ba at 2.67–3.55 Å
O ×1 at 0.4823 0.5163 0.0015; neighbours 1 Mg at 1.98 Å, 2 Nb at 2.10 Å, 3 Ba at 2.67–3.48 Å
O ×1 at 0.4719 0.0201 0.9955; neighbours 2 Nb at 2.16–2.19 Å, 4 Ba at 2.93–3.09 Å
O ×1 at 0.9944 0.5393 0.0130; neighbours 1 Mg at 2.01 Å, 2 Nb at 2.07–2.09 Å, 3 Ba at 2.83–3.27 Å
Volume 229.2 Å³ per formula unit, formation energy -4188 kJ/mol
Back to the article.

© Steve McCurry - Bamiyan, 2006, A man rides a donkey through a desert landscape.
This tome has a captivating arc. It pulls readers into the theme through McCurry’s black-and-white documentary photographs. Distraught children, tribes, and adults hold their weapons tight – a country at war. This visual prologue is followed by landscapes that slowly lead into an everyday life in which violence is all too common.

© Steve McCurry - Logar Province, 1984, men with weapons stand in front of a mountainous landscape.
Between the dramatic images of bombed-out buildings and blood-drenched children, there are appear brief moments of happiness. Photographs of juggling girls appear like a wave of hope. Roses sprout from spent cartridges, laughing children play in a rusty old Chevy. McCurry shows ancient Afghani traditions with a poetic atmosphere. We see camels ranging near a nomad’s tent, partridges fighting, and women speaking volumes through hands that peek out of their azure burqas.

© Steve McCurry - Bamiyan, 2003, Children playing in a destroyed minibus.

(simulation data from elsewhere)
# Relaxed crystal structures (calculated, ±5 kJ/mol per atom)

Sr2AuBi
Space group Fm-3m (No. 225), 16 atoms in the conventional cell
Cell: a = 7.879 Å
Sr ×8; neighbours 4 Au at 3.41 Å, 4 Bi at 3.41 Å, 6 Sr at 3.94 Å
Bi ×4; neighbours 8 Sr at 3.41 Å
Au ×4; neighbours 8 Sr at 3.41 Å
Volume 122.3 Å³ per formula unit, formation energy -344 kJ/mol
Same arrangement of atoms: LiSr2Al, Ho2CuZn, LiPm2Rh, Ba2CdTl

MgZnNi4O8
Space group P1 (No. 1), 14 atoms in the conventional cell
Cell: a = 2.839 Å, b = 7.604 Å, c = 7.768 Å, α = 102.98 °, β = 100.40 °, γ = 100.65 °
Mg ×1; neighbours 6 O at 1.94–2.12 Å
Zn ×1; neighbours 5 O at 2.03–2.29 Å
Ni ×1; neighbours 5 O at 1.84–2.08 Å
Ni ×1; neighbours 6 O at 1.95–2.15 Å
Ni ×1; neighbours 6 O at 1.87–1.95 Å
Ni ×1; neighbours 6 O at 1.86–2.12 Å
O ×1; neighbours 3 Ni at 1.88–1.90 Å, 1 Mg at 1.94 Å
O ×1; neighbours 2 Ni at 1.94 Å, 2 Mg at 2.11 Å
O ×1; neighbours 3 Ni at 1.98–2.05 Å, 2 Mg at 2.09 Å
O ×1; neighbours 3 Ni at 1.87–2.15 Å, 1 Mg at 1.94 Å, 1 Zn at 2.29 Å
O ×1; neighbours 3 Ni at 1.84–1.86 Å
O ×1; neighbours 3 Ni at 1.87–2.13 Å, 2 Zn at 2.03 Å
O ×1; neighbours 2 Zn at 2.05–2.07 Å, 3 Ni at 2.08–2.12 Å
O ×1; neighbours 3 Ni at 1.87–1.95 Å
Volume 156.2 Å³ per formula unit, formation energy -1626 kJ/mol

Ca3H16B6O20
Space group C2/c (No. 15), 180 atoms in the conventional cell
Cell: a = 13.022 Å, b = 9.465 Å, c = 13.365 Å, β = 118.59 °
Ca ×4; neighbours 8 O at 2.32–2.46 Å
Ca ×8; neighbours 9 O at 2.36–3.00 Å
B ×8; neighbours 4 O at 1.45–1.47 Å
B ×8; neighbours 4 O at 1.46–1.50 Å
B ×8; neighbours 4 O at 1.45–1.49 Å
H ×8; neighbours 1 O at 0.97 Å
H ×8; neighbours 1 O at 0.97 Å
H ×8; neighbours 1 O at 0.96 Å
H ×8; neighbours 1 O at 0.98 Å
H ×8; neighbours 1 O at 0.96 Å
H ×8; neighbours 1 O at 0.99 Å
H ×8; neighbours 1 O at 0.98 Å
H ×8; neighbours 1 O at 0.98 Å
O ×8; neighbours 2 B at 1.46 Å, 1 Ca at 2.48 Å
O ×8; neighbours 2 B at 1.47 Å, 2 Ca at 2.40–2.46 Å
O ×8; neighbours 1 H at 0.97 Å, 1 B at 1.48 Å, 1 Ca at 2.43 Å
O ×8; neighbours 1 H at 0.97 Å, 1 B at 1.50 Å, 2 Ca at 2.37–2.74 Å
O ×8; neighbours 2 B at 1.45 Å
O ×8; neighbours 1 H at 0.96 Å, 1 B at 1.47 Å, 2 Ca at 2.46–2.61 Å
O ×8; neighbours 1 H at 0.98 Å, 1 B at 1.47 Å, 1 Ca at 2.36 Å
O ×8; neighbours 1 H at 0.96 Å, 1 B at 1.47 Å, 2 Ca at 2.39–3.00 Å
O ×8; neighbours 2 H at 0.98 Å, 1 Ca at 2.46 Å
O ×8; neighbours 1 H at 0.98 Å, 1 B at 1.49 Å, 1 Ca at 2.32 Å
Volume 361.6 Å³ per formula unit, formation energy -8858 kJ/mol

GdHfF7
Space group P2_1 (No. 4), 18 atoms in the conventional cell
Cell: a = 6.089 Å, b = 5.754 Å, c = 8.245 Å, β = 102.70 °
Gd ×2; neighbours 8 F at 2.20–2.38 Å
Hf ×2; neighbours 6 F at 1.99–2.01 Å
F ×2; neighbours 2 Gd at 2.20–2.24 Å
F ×2; neighbours 1 Hf at 2.00 Å, 1 Gd at 2.28 Å
F ×2; neighbours 1 Hf at 2.01 Å, 1 Gd at 2.32 Å
F ×2; neighbours 1 Hf at 2.00 Å, 1 Gd at 2.36 Å
F ×2; neighbours 1 Hf at 1.99 Å, 1 Gd at 2.34 Å
F ×2; neighbours 1 Hf at 2.00 Å, 1 Gd at 2.38 Å
F ×2; neighbours 1 Hf at 2.00 Å, 1 Gd at 2.32 Å
Volume 140.9 Å³ per formula unit, formation energy -3621 kJ/mol


Isostructural TAuSb2, T = Ce, Pr, Nd and Sm, P4/nmm (No. 129) (calculated, from a machine-learned potential, ±0.05 eV/atom)
-- end --

© Steve McCurry - Kabul, 1992, a portrait of a veiled mother with her son on her lap.
The TASCHEN book offers a panoramic view of the country’s beautiful landscape and the human emotions that play out between the ruins. Above all, Afghanistan shows the tremendous passion, awe, and endless curiosity Steve McCurry has for the country. Some critics may note that the book contains no descriptions, but it is exactly this that lets the pieces make their own powerful statements. They appear completely separate from western interpretation. Each photograph stands for itself – the appendix at the end reveals only the date and location they were taken. That is more than sufficient, as McCurry’s award-winning photographs depict the country’s everyday life in an honest, sometimes terrifying fashion with a painterly quality.
Steve McCurry once said “I look for the unguarded moment, the essential soul peeking out, experience etched on a person's face.”
Steve McCurry: Afghanistan Hardcover, 256 Pages